Task.
Write out the material further on again, unchanged.

Data.
____________
## Relaxed crystal structure (calculated, from a machine-learned potential, ±3 kJ/mol per atom)

Li9Co5Mn2O16
Space group P2/m (No. 10), 32 atoms in the conventional cell
Cell: a = 9.554 Å, b = 2.814 Å, c = 9.776 Å, β = 99.81 °
Li ×2 at 0.2444 0.0000 0.3625; neighbours 6 O at 1.89–2.21 Å
Li ×2 at 0.7525 0.5000 0.3599; neighbours 6 O at 2.00–2.18 Å
Li ×2 at 0.2202 0.5000 0.1060; neighbours 6 O at 1.88–2.41 Å
Li ×2 at 0.7625 0.0000 0.1164; neighbours 6 O at 1.87–2.27 Å
Li ×1 at 0.0000 0.0000 0.0000; neighbours 6 O at 2.02–2.05 Å
Mn ×1 at 0.0000 0.0000 0.5000; neighbours 6 O at 1.89–1.91 Å, 2 Mn at 2.81 Å
Mn ×1 at 0.5000 0.5000 0.5000; neighbours 6 O at 1.90–1.92 Å, 2 Mn at 2.81 Å
Co ×2 at 0.9986 0.5000 0.2443; neighbours 6 O at 1.83–2.05 Å
Co ×2 at 0.4964 0.0000 0.2479; neighbours 6 O at 1.88–1.97 Å
Co ×1 at 0.5000 0.5000 0.0000; neighbours 6 O at 1.91 Å
O ×2 at 0.1121 0.5000 0.4419; neighbours 2 Mn at 1.91 Å, 1 Co at 2.05 Å, 3 Li at 2.12 Å
O ×2 at 0.6094 0.0000 0.4364; neighbours 2 Mn at 1.92 Å, 1 Co at 1.97 Å, 3 Li at 2.18–2.21 Å
O ×2 at 0.1119 0.0000 0.1951; neighbours 2 Co at 1.89 Å, 4 Li at 1.89–2.03 Å
O ×2 at 0.6026 0.5000 0.1862; neighbours 3 Co at 1.89–1.91 Å, 3 Li at 2.03–2.27 Å
O ×2 at 0.1210 0.5000 0.9226; neighbours 1 Co at 1.83 Å, 5 Li at 1.87–2.05 Å
O ×2 at 0.6075 0.0000 0.9339; neighbours 3 Co at 1.88–1.92 Å, 3 Li at 2.12–2.25 Å
O ×2 at 0.1110 0.0000 0.6800; neighbours 1 Mn at 1.89 Å, 2 Co at 1.97 Å, 3 Li at 2.00–2.15 Å
O ×2 at 0.6107 0.5000 0.6807; neighbours 1 Mn at 1.90 Å, 2 Co at 1.94 Å, 3 Li at 2.07–2.41 Å
Volume 259.0 Å³ per formula unit, formation energy -5712 kJ/mol

* * *

# Crystal structures (calculated, ±5 kJ/mol per atom)

### LuRu3C
Space group Pm-3m (No. 221), 5 atoms in the conventional cell
Cell: a = 4.095 Å
Lu ×1 at 0.0000 0.0000 0.0000
Ru ×3 at 0.0000 0.5000 0.5000
C ×1 at 0.5000 0.5000 0.5000
Volume 68.7 Å³ per formula unit, formation energy -122 kJ/mol
Same arrangement of atoms: ZrRh3B, LaPd3C, NdRh3C, ScPd3B

### AgClO4
Space group F-43m (No. 216), 24 atoms in the conventional cell
Cell: a = 7.130 Å
Ag ×4 at 0.7500 0.7500 0.7500
Cl ×4 at 0.7500 0.2500 0.7500
O ×16 at 0.1333 0.6333 0.6333
Volume 90.6 Å³ per formula unit, formation energy 31 kJ/mol
Same arrangement of atoms: TlClO4

### Sr3FeMoO7
Space group I4mm (No. 107), 24 atoms in the conventional cell
Cell: a = 3.918 Å, c = 20.615 Å
Sr ×2 at 0.0000 0.0000 0.3132
Sr ×2 at 0.5000 0.5000 0.1810
Sr ×2 at 0.5000 0.5000 0.0132
Fe ×2 at 0.0000 0.0000 0.1043
Mo ×2 at 0.5000 0.5000 0.4028
O ×2 at 0.0000 0.0000 0.1992
O ×2 at 0.5000 0.5000 0.3070
O ×4 at 0.5000 0.0000 0.0936
O ×4 at 0.0000 0.5000 0.4001
O ×2 at 0.5000 0.5000 0.4918
Volume 158.2 Å³ per formula unit, formation energy -3081 kJ/mol
Same arrangement of atoms: Sr3MnRuO7, Sr3TiRuO7, Sr3FeRuO7, Sr3CoTaO7

### NaCa3
Space group I4/mmm (No. 139), 8 atoms in the conventional cell
Cell: a = 5.430 Å, c = 11.359 Å
Na ×2 at 0.5000 0.5000 0.5000
Ca ×4 at 0.5000 0.0000 0.7500
Ca ×2 at 0.0000 0.0000 0.5000
Volume 167.4 Å³ per formula unit, formation energy 25 kJ/mol
Same arrangement of atoms: YbSm3, Yb3Ti, CsBa3, Ho3Er

* * *

### MoH8N2S4
Space group Pnma (No. 62), 60 atoms in the conventional cell
Cell: a = 9.534 Å, b = 6.990 Å, c = 12.023 Å
Mo ×4 at 0.7616 0.7500 0.0688; neighbours 4 S at 2.17–2.21 Å
H ×4 at 0.2799 0.7500 0.1340; neighbours 1 N at 1.02 Å
H ×4 at 0.1173 0.7500 0.1872; neighbours 1 N at 1.03 Å
H ×8 at 0.1515 0.6303 0.0693; neighbours 1 N at 1.03 Å
____________

Answer.
## Relaxed crystal structure (calculated, from a machine-learned potential, ±3 kJ/mol per atom)

Li9Co5Mn2O16
Space group P2/m (No. 10), 32 atoms in the conventional cell
Cell: a = 9.554 Å, b = 2.814 Å, c = 9.776 Å, β = 99.81 °
Li ×2 at 0.2444 0.0000 0.3625; neighbours 6 O at 1.89–2.21 Å
Li ×2 at 0.7525 0.5000 0.3599; neighbours 6 O at 2.00–2.18 Å
Li ×2 at 0.2202 0.5000 0.1060; neighbours 6 O at 1.88–2.41 Å
Li ×2 at 0.7625 0.0000 0.1164; neighbours 6 O at 1.87–2.27 Å
Li ×1 at 0.0000 0.0000 0.0000; neighbours 6 O at 2.02–2.05 Å
Mn ×1 at 0.0000 0.0000 0.5000; neighbours 6 O at 1.89–1.91 Å, 2 Mn at 2.81 Å
Mn ×1 at 0.5000 0.5000 0.5000; neighbours 6 O at 1.90–1.92 Å, 2 Mn at 2.81 Å
Co ×2 at 0.9986 0.5000 0.2443; neighbours 6 O at 1.83–2.05 Å
Co ×2 at 0.4964 0.0000 0.2479; neighbours 6 O at 1.88–1.97 Å
Co ×1 at 0.5000 0.5000 0.0000; neighbours 6 O at 1.91 Å
O ×2 at 0.1121 0.5000 0.4419; neighbours 2 Mn at 1.91 Å, 1 Co at 2.05 Å, 3 Li at 2.12 Å
O ×2 at 0.6094 0.0000 0.4364; neighbours 2 Mn at 1.92 Å, 1 Co at 1.97 Å, 3 Li at 2.18–2.21 Å
O ×2 at 0.1119 0.0000 0.1951; neighbours 2 Co at 1.89 Å, 4 Li at 1.89–2.03 Å
O ×2 at 0.6026 0.5000 0.1862; neighbours 3 Co at 1.89–1.91 Å, 3 Li at 2.03–2.27 Å
O ×2 at 0.1210 0.5000 0.9226; neighbours 1 Co at 1.83 Å, 5 Li at 1.87–2.05 Å
O ×2 at 0.6075 0.0000 0.9339; neighbours 3 Co at 1.88–1.92 Å, 3 Li at 2.12–2.25 Å
O ×2 at 0.1110 0.0000 0.6800; neighbours 1 Mn at 1.89 Å, 2 Co at 1.97 Å, 3 Li at 2.00–2.15 Å
O ×2 at 0.6107 0.5000 0.6807; neighbours 1 Mn at 1.90 Å, 2 Co at 1.94 Å, 3 Li at 2.07–2.41 Å
Volume 259.0 Å³ per formula unit, formation energy -5712 kJ/mol

* * *

# Crystal structures (calculated, ±5 kJ/mol per atom)

### LuRu3C
Space group Pm-3m (No. 221), 5 atoms in the conventional cell
Cell: a = 4.095 Å
Lu ×1 at 0.0000 0.0000 0.0000
Ru ×3 at 0.0000 0.5000 0.5000
C ×1 at 0.5000 0.5000 0.5000
Volume 68.7 Å³ per formula unit, formation energy -122 kJ/mol
Same arrangement of atoms: ZrRh3B, LaPd3C, NdRh3C, ScPd3B

### AgClO4
Space group F-43m (No. 216), 24 atoms in the conventional cell
Cell: a = 7.130 Å
Ag ×4 at 0.7500 0.7500 0.7500
Cl ×4 at 0.7500 0.2500 0.7500
O ×16 at 0.1333 0.6333 0.6333
Volume 90.6 Å³ per formula unit, formation energy 31 kJ/mol
Same arrangement of atoms: TlClO4

### Sr3FeMoO7
Space group I4mm (No. 107), 24 atoms in the conventional cell
Cell: a = 3.918 Å, c = 20.615 Å
Sr ×2 at 0.0000 0.0000 0.3132
Sr ×2 at 0.5000 0.5000 0.1810
Sr ×2 at 0.5000 0.5000 0.0132
Fe ×2 at 0.0000 0.0000 0.1043
Mo ×2 at 0.5000 0.5000 0.4028
O ×2 at 0.0000 0.0000 0.1992
O ×2 at 0.5000 0.5000 0.3070
O ×4 at 0.5000 0.0000 0.0936
O ×4 at 0.0000 0.5000 0.4001
O ×2 at 0.5000 0.5000 0.4918
Volume 158.2 Å³ per formula unit, formation energy -3081 kJ/mol
Same arrangement of atoms: Sr3MnRuO7, Sr3TiRuO7, Sr3FeRuO7, Sr3CoTaO7

### NaCa3
Space group I4/mmm (No. 139), 8 atoms in the conventional cell
Cell: a = 5.430 Å, c = 11.359 Å
Na ×2 at 0.5000 0.5000 0.5000
Ca ×4 at 0.5000 0.0000 0.7500
Ca ×2 at 0.0000 0.0000 0.5000
Volume 167.4 Å³ per formula unit, formation energy 25 kJ/mol
Same arrangement of atoms: YbSm3, Yb3Ti, CsBa3, Ho3Er

* * *

### MoH8N2S4
Space group Pnma (No. 62), 60 atoms in the conventional cell
Cell: a = 9.534 Å, b = 6.990 Å, c = 12.023 Å
Mo ×4 at 0.7616 0.7500 0.0688; neighbours 4 S at 2.17–2.21 Å
H ×4 at 0.2799 0.7500 0.1340; neighbours 1 N at 1.02 Å
H ×4 at 0.1173 0.7500 0.1872; neighbours 1 N at 1.03 Å
H ×8 at 0.1515 0.6303 0.0693; neighbours 1 N at 1.03 Å